Given.
Electron affinities of radicals (calculated, gas phase, 298.15 K, ±0.019 eV)

radical	anion	electron affinity (eV)
[O]Cc1ncco1	[O-]Cc1ncco1	2.244


Computed conformers (isolated molecules, atoms numbered as in the SMILES, hydrogens last, ±0.1 kcal/mol)

C=C/C=C(/CC(C)=O)C(=O)c1ccc(Cl)cc1:

conformer,shape,ΔE (kcal/mol)
1,C1-C2-C3-C4 -178°; C3-C4-C5-C6 -121°; C4-C5-C6-C7 -171°; C3-C4-C9-O10 -133°; C4-C9-C11-C12 27°,0.00
2,C1-C2-C3-C4 179°; C3-C4-C5-C6 -90°; C4-C5-C6-C7 -130°; C3-C4-C9-O10 138°; C4-C9-C11-C12 -24°,1.57
3,C1-C2-C3-C4 179°; C3-C4-C5-C6 -60°; C4-C5-C6-C7 -83°; C3-C4-C9-O10 132°; C4-C9-C11-C12 -20°,1.86
4,C1-C2-C3-C4 179°; C3-C4-C5-C6 -115°; C4-C5-C6-C7 46°; C3-C4-C9-O10 71°; C4-C9-C11-C12 -166°,2.74

C=C/C=C(\CC(C)=O)C(=O)c1ccc(Cl)cc1:

conformer,shape,ΔE (kcal/mol)
1,C1-C2-C3-C4 179°; C3-C4-C5-C6 117°; C4-C5-C6-C7 169°; C3-C4-C9-O10 147°; C4-C9-C11-C12 -36°,0.00
2,C1-C2-C3-C4 -177°; C3-C4-C5-C6 -82°; C4-C5-C6-C7 -73°; C3-C4-C9-O10 -156°; C4-C9-C11-C12 -147°,0.60
3,C1-C2-C3-C4 -177°; C3-C4-C5-C6 -83°; C4-C5-C6-C7 -67°; C3-C4-C9-O10 -155°; C4-C9-C11-C12 37°,0.62

C=C/C=C(/CC(C)=O)C(C)=O:

conformer,shape,ΔE (kcal/mol)
1,C1-C2-C3-C4 -179°; C3-C4-C5-C6 -121°; C4-C5-C6-C7 -173°; C3-C4-C9-C10 38°,0.00
2,C1-C2-C3-C4 180°; C3-C4-C5-C6 -115°; C4-C5-C6-C7 -146°; C3-C4-C9-C10 1°,0.06
3,C1-C2-C3-C4 -179°; C3-C4-C5-C6 -73°; C4-C5-C6-C7 -78°; C3-C4-C9-C10 -19°,1.09
4,C1-C2-C3-C4 -39°; C3-C4-C5-C6 124°; C4-C5-C6-C7 175°; C3-C4-C9-C10 -56°,2.16
5,C1-C2-C3-C4 49°; C3-C4-C5-C6 100°; C4-C5-C6-C7 136°; C3-C4-C9-C10 32°,3.56

Exercise.
Keep only the lines before this with "Electron".

Solution.
Electron affinities of radicals (calculated, gas phase, 298.15 K, ±0.019 eV)

# Twister 在自托管的服务器上 This how-to is write for unix like operating system. ## 需求 总的来说 : * 一个随时开机的计算机 * 一个http代理 如果您想让全球都能访问 : * 公网IP * 域名 (可选) ## 安装 您可以参考您的系统的安装方式 建议 : * 为twister建立一个特殊的用户 ``` useradd -m -U -s /bin/false twister ``` ## 运行 您可以使用如下sh脚本运行 ```sh #!/bin/sh twisterd_user="twister" twisterd_path="/home/twister/twister-core.git/twisterd" twisterd_arg="-rpcuser=user -rpcpassword=pwd -rpcallowip=" if [ 1 -ne $# ] then echo $0 "argument is (start|stop|restart|help)" elif [ "$1" = "start" ] then su -s /bin/sh $twisterd_user -lc "${twisterd_path} ${twisterd_arg} -daemon" elif [ "$1" = "stop" ] then su -s /bin/sh $twisted_user -lc "${twisterd_path} ${twisterd_arg} stop" elif [ "$1" = "restart" ] then su -s /bin/sh $twisterd_user -lc "${twisterd_path} ${twisterd_arg} stop" sleep 5 su -s /bin/sh $twisterd_user -lc "${twisterd_path} ${twisterd_arg} -daemon" else echo $0 "argument is (start|stop|restart|help)" fi ``` ## Nginx 代理 Nginx 虚拟主机设定, 设置允许 / 拒绝 或者 认证_* 来定义谁可以访问您的twister托管 : 待办 : 添加HTTP认证选项 ``` upstream twister { server; # Default twister port } server { listen 80; # listen 443; # Require ssl certificate server_name twister.exemple.com; # your host name server_tokens off; # don't show the version number, a security best practice # allow ip.ad.re.ss/mask # For allow ip can access of twister instance # deny ip.ad.re.ss/mask # For deny ip can access of twister instance # auth_basic "Restricted"; # Change this if you want string if you wan't # auth_basic_user_file htpasswd; # Your htpasswd filename use apache2 tools for generate this file # individual nginx logs for this vhost access_log /var/log/nginx/access.log.d/twister.log; error_log /var/log/nginx/error.log.d/twister.log; # Redirection location / { proxy_redirect off; proxy_set_header X-Forwarded-Proto $scheme; proxy_set_header Host $http_host; proxy_set_header X-Real-IP $remote_addr; proxy_pass http://twister; } } ``` 现在您可以到twister.example.com/index.html 或者 twister.example.com/home.html 但是 twister.example.com不是一个好主意 ## Apache 代理 我想让twister请求更安全一些,所以我重定向http到https了 ``` # 重定向从 http 到 https DocumentRoot /var/www/ ServerName twister.example.com RewriteEngine on RewriteRule ^(.*)$ https://%{HTTP_HOST}$1 CustomLog /var/log/apache2/twister-access.log combined ErrorLog /var/log/apache2/twister-error.log # 真实的配置部分 ServerAdmin webmaster@localhost # Edit with your dns ServerName twister.example.com # Set DocumentRoot to twister html directory to let apache # serve static contents DocumentRoot /path/to/twister-html/ # Usage of a custom log path CustomLog /var/log/apache2/twister-access.log combined ErrorLog /var/log/apache2/twister-error.log # Enable SSL SSLEngine on SSLCertificateFile /etc/apache2/ssl/twister.example.com/ssl.crt SSLCertificateKeyFile /etc/apache2/ssl/twister.example.com/ssl.key SSLCertificateChainFile /etc/apache2/ssl/chain.crt # we use url rewriting for proxying RewriteEngine on # redirect / to /index.html if the request is # a GET request. Call to the API seems to be all POST RewriteCond %{THE_REQUEST} GET RewriteRule ^/$ /index.html [L] # proxy POST request to / to twister RewriteCond %{THE_REQUEST} POST RewriteRule ^/$ [P,QSA] # Authentication AuthUserFile /some/secure/path/.htpassword AuthGroupFile /dev/null AuthName "Accès sécurisé" AuthType Basic Require user twister ``` 现在来制作一个密码文件 (使用 -c 选项来创建文件): ``` twister@example:~$ htpasswd /some/secure/path/.htpassword twister New password: mon_jolie_mot_de_passe Re-type new password: mon_jolie_mot_de_passe Adding password for user twister twister@example:~$ cat /some/secure/path/.htpassword twister:$apr1$WpQNVebq$y4DyXYs06D2naWaDF0buM0 ``` 为了使认证能生效,需要使用和 /some/secure/path/.htpassword 文件以及 ``.twister/twister.conf`` 文件相同的密码。我们还需要增加服务twister并发线程的最大数目,我加到100了,我觉得这也不会增加服务器负担。 我的 ``.twister/twister.conf`` : ``` twister@example:~/.twister$ cat twister.conf rpcuser=twister rpcpassword=mon_jolie_mot_de_passe rpcthreads=100 rpcallowip= ```